# Data
+++
## Crystal structures (computed, machine-learned potential, ±0.7 kcal/mol per atom)

### Rb3Cu3Cl8O
Space group P2_1/c (No. 14), 60 atoms in the conventional cell
Cell: a = 13.140 Å, b = 9.464 Å, c = 12.750 Å, β = 112.87 °
Rb ×4 at 0.0603 0.1219 0.2034
Rb ×4 at 0.8227 0.3873 0.9325
Rb ×4 at 0.4143 0.8941 0.2989
Cu ×4 at 0.3644 0.3413 0.3578
Cu ×4 at 0.2259 0.3377 0.4912
Cu ×4 at 0.2671 0.6096 0.4047
Cl ×4 at 0.1692 0.5409 0.5508
Cl ×4 at 0.4067 0.5366 0.2941
Cl ×4 at 0.6008 0.2525 0.4632
Cl ×4 at 0.1368 0.4510 0.2691
Cl ×4 at 0.3162 0.1532 0.4285
Cl ×4 at 0.1692 0.7981 0.3111
Cl ×4 at 0.3689 0.2771 0.7119
Cl ×4 at 0.0836 0.2014 0.4806
O ×4 at 0.3436 0.4389 0.4723
Volume 365.2 Å³ per formula unit, formation energy -455 kcal/mol

### Rb2CuCl4O2
Space group P4_2/nnm (No. 134), 18 atoms in the conventional cell, origin choice 2
Cell: a = 6.844 Å, c = 9.298 Å
Rb ×4 at 0.2500 0.2500 0.0000
Cu ×2 at 0.2500 0.7500 0.7500
Cl ×8 at 0.4874 0.9874 0.7706
O ×4 at 0.2500 0.7500 0.9447
Volume 217.8 Å³ per formula unit, formation energy -158 kcal/mol

### Cu3Se2Cl2O6
Space group C2/m (No. 12), 26 atoms in the conventional cell
Cell: a = 8.856 Å, b = 6.198 Å, c = 7.573 Å, β = 110.76 °
Cu ×4 at 0.9358 0.5000 0.6842
Cu ×2 at 0.5000 0.5000 0.5000
Se ×4 at 0.3435 0.5000 0.7643
Cl ×4 at 0.2114 0.5000 0.1308
O ×8 at 0.0789 0.1908 0.3483
O ×4 at 0.1483 0.5000 0.6329
Volume 194.4 Å³ per formula unit, formation energy -261 kcal/mol


## Crystal structure (±0.03 eV per atom)

### Cu3YSe2ClO8
Space group Pmmn (No. 59), 30 atoms in the conventional cell, origin choice 2
Cell: a = 6.282 Å, b = 9.423 Å, c = 6.935 Å
Y ×2 at 0.7500 0.7500 0.2651
Cu ×4 at 0.0000 0.5000 0.0000
Cu ×2 at 0.2500 0.2500 0.2053
Se ×4 at 0.2500 0.5602 0.4101
Cl ×2 at 0.7500 0.2500 0.1456
O ×4 at 0.7500 0.6113 0.9955
O ×4 at 0.7500 0.6194 0.5735
O ×8 at 0.0392 0.5880 0.2621
Volume 205.3 Å³ per formula unit, formation energy -22.34 eV per formula unit
+++

# Task
Count the lines before this that hold "mol".

# Answer
4